Ask Me First, I Might Say YES

Weekly Photo Memes

Dec 9, 2009

If you happen to visit the ongoing World Bazaar Festival 2009 from Dec 4 to Dec 16 at World Trade Center, please try to check out Tabemasho's food stall selling Takoyaki Balls. For those with no idea what takoyaki is, which is very unlikely since Pinoys have grown to enjoy this japanese delicacy, its actually a japanese dumpling made of batter, diced veggies and baby octopus that is baked or grilled then topped with special sauce, mayonnaise and fish shavings. Nowadays, its hard to find authentic tasting takoyaki balls, some vendors have modified it to make it more affordable, seeing less of the tako which is the octopus and more on the batter and veggies and some meat extenders.
My friend who owns Tabemasho is actually proud to tell me that she uses the finest ingredients to make takoyaki balls, you can actually see the main ingredient tako while her sauce and toppings are really japanese tasting. I really can attest to that claim. Actually I had to try the other takoyaki balls seller at the World Bazaar which is MUSASHI to make a good comparison and I can really tell the big difference, aside from their price which is more expensive by 15 pesos, well maybe because the size of their balls are bigger, it has more batter but less filling. My unbias verdict, TABEMASHO tasted and priced better!

Anyway, if your a takoyaki balls lover, try them both at the World Bazaar and make your choice.

Dec 5, 2009

Mrs. Kolca aka UTOTMOPINK is holding her first giveaway contest in celebration of her 2nd blogversary. I was tagged to participate in the fun. Happy Anniversary dear!!!

♥First Prize♥
-Pink Camisole by AVON (worn by Reese Witherspoon in the picture)
-AVON Lovely in Pink Eau de Toilette Spray
-AVON Lovely in Pink Purse Concentrate
-3 months 125 X 125 ad space

♥Second Prize♥
-Photo Frame Alarm Clock
-Pantene 3-Minute Miracle (6 pcs)
-2 months 125 X 125 ad space

♥Third Prize♥
-Sterling Silver Hoop Earrings
-Pond's Whitening Cream
-Pond's Facial Wash
-1 month 125 X 125 ad space

♥To join, simply do these♥
-Add to your blogroll and or link list
-Grab button/badge to you sidebar
-Blog about this contest by posting the giveaway image & answering the following questions:

/*
Calculated proton affinities (gas phase, 298.15 K, ±0.02 eV)

**CN(C)C(O)C(=O)OCC(N)=O**

{"ion_formed": "C[NH+](C)C(O)C(=O)OCC(N)=O", "atom": "N", "proton_affinity_ev": 10.098}

**OCc1cc(S)cc(CO)c1**

{"ion_formed": "OCc1cc([SH2+])cc(CO)c1", "atom": "S", "proton_affinity_ev": 8.405}
{"ion_formed": "OCc1cc(S)cc(C[OH2+])c1", "atom": "O", "proton_affinity_ev": 8.362}

**NC(=O)c1cnccc1F**

{"ion_formed": "NC(=O)c1c[nH+]ccc1F", "atom": "N", "proton_affinity_ev": 9.431}
{"ion_formed": "NC(=[OH+])c1cnccc1F", "atom": "O", "proton_affinity_ev": 8.913}

**CN(CC#N)CS(=O)(=O)c1cc(F)cnn1**

{"ion_formed": "CN(CC#N)CS(=O)(=O)c1cc(F)cn[nH+]1", "atom": "N", "proton_affinity_ev": 9.289}
{"ion_formed": "C[NH+](CC#N)CS(=O)(=O)c1cc(F)cnn1", "atom": "N", "proton_affinity_ev": 9.196}
{"ion_formed": "CN(CC#N)CS(=O)(=O)c1cc(F)c[nH+]n1", "atom": "N", "proton_affinity_ev": 9.149}
{"ion_formed": "CN(CC#N)CS(=O)(=[OH+])c1cc(F)cnn1", "atom": "O", "proton_affinity_ev": 8.445}
{"ion_formed": "CN(CC#[NH+])CS(=O)(=O)c1cc(F)cnn1", "atom": "N", "proton_affinity_ev": 8.260}
*/
(end of the data)

a. Is there anything pink within 10 feet of you? If yes, write about it.
hmmm, scouring my area, I can see my sisters pink crocs slipper....

b. Who is your favorite Hollywood actress or supermodel younger than 30?
most of those I like are already in their 30's and 40's, well if I really have to answer this question, I can only think of Anne Hathaway and Scarlet Johansson...

c. Choose one. Shoes? Bags? Clothes? Or make-up?

d. What is your favorite sleepwear?

e. I joined this contest because_______________.
Aside from the giveaways, I wanted to support a friend from the blogesphere who's celebrating her 2nd year. CONGRATS sis!!!

♥This giveaway is open internationally♥

♥The owner of my MOST FAVORITE BLOG wins the 1st prize♥

♥The blogger with the MOST CREATIVE POST will get the 2nd prize♥

♥The COOLEST COMMENTER will receive the 3rd prize♥

♥Winners will be notified through email♥

♥Contest ends before the clock hits 12 on December 31, 2009♥


I'm tagging everyone interested to join the FUN!!!!

Just lately, the Prt Sc button on my lappy's keypad is doing a lot of work for me to take screen shots of subjects I want to use in most of my blogosphere related activities but it has its limitations.

I'm trying now this screen capture software to do the job for me. It's features looks promising. No need to crop or edit the image you wanted to appear. You can take snapshots of exactly what you need with just a click. Check it out!

Screen Capture Software

Try it for FREE

Dec 1, 2009

 These past 2 days, I've been spending sometime creating a niche blog that will focus on all travel related articles with emphasis on my actual travel experiences. I've lifted all my travel entries from here to my new blog, Shie Went To Town while Shie's Asylum will still be active but would concentrate on non travel related subjects, weekly memes and the likes.

 Here's a screen shot of  my new blog, just click on it to visit. I'm still halfway through the process though and needs more time to do a lot of tweaks and hacks to improve my layout and make its presence felt to search engines. This process is very challenging for a noob like me in the realm of  web designing and search engine optimization. In the meantime, I hope you can drop by my new space while I'm still working on my new entries, and if you happen to like it, following  Shie Went To Town would be great and you'll see me returning the favor! ..... SEE YOU THERE!!!